Exercise.
Write out the material further on again, unchanged.

Given.
Crystal structure (computed, ±0.03 eV per atom)

K3Ag9Sb4S12
Space group I-4 (No. 82), 56 atoms in the conventional cell
Cell: a = 10.748 Å, c = 11.559 Å
K ×2 at 0.5000 0.0000 0.2500; neighbours 8 S at 3.27–3.44 Å
K ×4 at 0.0000 0.5000 0.0795; neighbours 8 S at 3.24–3.59 Å
Ag ×8 at 0.3226 0.6808 0.0800; neighbours 4 S at 2.50–3.01 Å
Ag ×8 at 0.6596 0.6658 0.5836; neighbours 3 S at 2.51–2.56 Å
Ag ×2 at 0.0000 0.0000 0.5000; neighbours 4 S at 2.78 Å
Sb ×8 at 0.8880 0.1261 0.2360; neighbours 3 S at 2.41–2.45 Å
S ×8 at 0.7694 0.0514 0.4026; neighbours 1 Sb at 2.45 Å, 3 Ag at 2.52–2.78 Å, 2 K at 3.44–3.59 Å
S ×8 at 0.5473 0.7544 0.4111; neighbours 1 Sb at 2.44 Å, 3 Ag at 2.51–3.01 Å, 2 K at 3.27–3.32 Å
S ×8 at 0.1602 0.3214 0.2511; neighbours 1 Sb at 2.41 Å, 2 Ag at 2.50–2.56 Å, 2 K at 3.24 Å
Volume 667.7 Å³ per formula unit, formation energy -12.64 eV per formula unit

Solution.
Crystal structure (computed, ±0.03 eV per atom)

K3Ag9Sb4S12
Space group I-4 (No. 82), 56 atoms in the conventional cell
Cell: a = 10.748 Å, c = 11.559 Å
K ×2 at 0.5000 0.0000 0.2500; neighbours 8 S at 3.27–3.44 Å
K ×4 at 0.0000 0.5000 0.0795; neighbours 8 S at 3.24–3.59 Å
Ag ×8 at 0.3226 0.6808 0.0800; neighbours 4 S at 2.50–3.01 Å
Ag ×8 at 0.6596 0.6658 0.5836; neighbours 3 S at 2.51–2.56 Å
Ag ×2 at 0.0000 0.0000 0.5000; neighbours 4 S at 2.78 Å
Sb ×8 at 0.8880 0.1261 0.2360; neighbours 3 S at 2.41–2.45 Å
S ×8 at 0.7694 0.0514 0.4026; neighbours 1 Sb at 2.45 Å, 3 Ag at 2.52–2.78 Å, 2 K at 3.44–3.59 Å
S ×8 at 0.5473 0.7544 0.4111; neighbours 1 Sb at 2.44 Å, 3 Ag at 2.51–3.01 Å, 2 K at 3.27–3.32 Å
S ×8 at 0.1602 0.3214 0.2511; neighbours 1 Sb at 2.41 Å, 2 Ag at 2.50–2.56 Å, 2 K at 3.24 Å
Volume 667.7 Å³ per formula unit, formation energy -12.64 eV per formula unit